I might pose more questions than I answer in this blog post, but I’m partly trying to start a discussion about agency websites, using one in particular as a starting point.

The Code Computerlove rebrand

Code Computerlove recently rebranded and reset its website in the process.

You can see a few screenshots below, one of the ‘old’ site (taken from the Wayback Machine, so perhaps not entirely faithful), and two of the new homepage, taken a week or so apart, as the agency tinkers with the design.

Ultimately, the new website is not much more than a minimum viable product as it stands. In the current version (the third image), the homepage content is simply an agency intro above the extract for its latest blog post, including a button to ‘read more’.

In the dinky header menu are links to ‘blog’ and ‘jobs’, and the footer menu contains basic contact details.

The site has lost its case studies, its social icons, its clients, its award winning boasts; basically everything you associate with a generic agency website.

The new site is distinctive for its nakedness, as well as its natty palette of colours and contrasting font. The use of a serif typeface for headers adds some style (symptomatic of modern web design).

I admire the seeming simplicity of the site, so I thought I’d ask you, the Econsultancy audience, what you think. Before you offer your own opinion in the comments, I’ve outlined what I think are the pros and cons of this MVP approach.

The ‘old’ Code Computerlove homepage, January 2016

the old code computerlove website

The new Code Computerlove homepage, screenshot taken Friday February 12, 2016

code computerlove website

The new Code Computerlove homepage, screenshot taken Wednesday 17, 2016

code computerlove website 

The pros

Lean and keen?

It’s hard for any agency to make time for its own website, so using lean and iterative methodology, through divesting extra responsibility to individual team members, should mean fewer unproductive meetings and less design by committee.

Cool for school?

Code’s CEO has commented on his company’s repositioning as ‘based on the understanding that ‘experience’ is less reliant on the ‘big bang’ campaign and more about continual iteration, testing and feedback loops.’

As far as the agency website goes, this rethink amounts to a soft sell (compared to standard service delivery).

No reams of testimonials and percentage increases in sales is a bold branding move. It implies confidence and capability.

It’s what old school ad agencies do (e.g. Ogilvy).

Doused with nous?

Sorry, I had to continue the rhyming subtitles. Putting such emphasis on blog content is a way of bringing the ideas within the agency to the fore.

It’s something many agencies do, and is done especially well here. I liked the length of the content and the charts and graphics used.

See this post on newpaper website load time for an illustrative example.

Stylish and thorough blog content

code computerlove blog

Forget the regret?

Another obvious benefit of an MVP is that you don’t end up with a costly white elephant.

Website updates are little and often, and although this may not prevent the site from becoming unfashionable in a few years, it should ensure its fall from grace isn’t rapid.

Able not labelled?

The best thing about learning as the agency goes, updating content but maintaining a simple design, is the flexibility to quickly change or update agency focus.

The agency will not be easily pigeonholed into delivering one service, which can happen when case studies and service pages extol the agency’s brilliance in one particular area.

This fits with Code’s focus on product development and human-centred design.

The cons

No accounting for taste?

Though accounting for taste is undeniably difficult, there’s no doubt that tastes change in web design and agency branding. Conventions may last but fashions wax and wane.

Essentially, could it be that a text-focused site with a flat design, few images and a soft (hipsterish?) colour scheme is too polarizing?

Does that matter, or is it self-selecting for more forward-thinking, UX-focused clients?  

No visible record of achievement?

Almost every agency website has a menu tab titled ‘Work’ or ‘Clients’.

As much as Code’s website may prevent the agency being pigeonholed, it could concern the prospective client who is risk-averse and on the hunt for some social proof.

No positioning?

This is the main problem, looking at the site through the lens of SEO. Agencies of this size (around 80 people) have traditionally advertised a variety of services.

Some may now see this as slightly outdated (succeeded by better integrated partners or in-house staff), but there’s no doubt that web pages about design, content marketing, UX, advertising etc. can often align with the customer need (e.g. a prospect Googles ‘good web design agencies in London’).

Of course, agencies go to market in a variety of ways, not just through search, but it’s still an important and competitive channel, where any loss of visibility is worth considering.

No slacking?

Though an MVP like this is simple, that doesn’t mean it acts as a calling card in perpetuity. It needs constantly updating and finessing.

That means Code must practice what it preaches, acting on user testing and analytics to improve the saliency of the site and hit whatever KPIs are eventually determined.

With blog posts such a major feature (The feature), they need to be both regular and high quality to have the required impact.

No data capture?

Many agencies are desperate to catch the hesitant prospect who isn’t quite ready to pick up the phone. They often do so with content downloads.

Code needs to be careful that playing hard to get doesn’t leave it without a date for the prom (sorry for crap analogy).


What do you think? Mad, bad, or both? Or simply progressive and impressive? Or am I making something from nothing?

Disclosure: I met some of the team at Code Computerlove’s Manchester HQ and received a complimentary umbrella from the PR manager.

If you’re looking for an agency, consult the Econsultancy Top 100 Digital Agencies report.

[Request]
Keep only the lines further on with "the".

[Material]
=====
## Geometry (calculated, isolated molecules, Å, at the energy minimum)

### CC(C)C[C@H](N)c1cc(C(=O)O)c[nH]1, C10H16N2O2

Rotational constants (GHz): 1.057, 0.372, 0.321

30
CC(C)C[C@H](N)c1cc(C(=O)O)c[nH]1
C 1.6765 1.7704 1.1365
C 1.6489 0.2548 0.9746
C 2.9629 -0.3508 1.4531
C 0.4864 -0.3819 1.7299
C -0.9119 0.0470 1.2788
N -1.8900 -0.7191 2.0627
C -1.1492 -0.2406 -0.1676
C -1.0813 0.5428 -1.2903
C -1.3318 -0.3065 -2.4089
C -1.3722 0.0360 -3.8242
O -1.5857 -0.7342 -4.7306
O -1.1378 1.3516 -4.0430
C -1.5490 -1.5784 -1.9239
N -1.4279 -1.5244 -0.5737
H 2.5495 2.1941 0.6404
H 1.7301 2.0390 2.1941
H 0.7933 2.2459 0.7118
H 1.5283 0.0236 -0.0872
H 3.8075 0.0626 0.9027
H 2.9704 -1.4331 1.3232
H 3.1187 -0.1384 2.5128
H 0.5458 -1.4702 1.6409
H 0.5882 -0.1461 2.7959
H -1.0120 1.1273 1.4189
H -2.8204 -0.3463 1.9207
H -1.6824 -0.6347 3.0495
H -0.8722 1.5978 -1.3236
H -1.1866 1.4650 -4.9998
H -1.7869 -2.4846 -2.4505
H -1.6091 -2.2687 0.0768

### CC(C)C[C@H](c1nn[nH]c1S(N)(=O)=O)c1cccc2ncnnc12, C14H17N7O2S

Rotational constants (GHz): 0.288, 0.208, 0.171

41
CC(C)C[C@H](c1nn[nH]c1S(N)(=O)=O)c1cccc2ncnnc12
C 3.2812 1.1475 0.0846
C 2.9280 0.0036 -0.8615
C 2.3770 0.5500 -2.1741
C 2.0103 -1.0224 -0.1840
C 0.6004 -0.5119 0.1527
C 0.0303 -1.2688 1.3131
N -0.1963 -2.6109 1.2608
N -0.6710 -3.0172 2.4078
N -0.7635 -1.9499 3.1978
C -0.3378 -0.8331 2.5650
S -0.3169 0.7165 3.3646
N -1.8142 1.2905 3.1279
O 0.6615 1.4977 2.6881
O -0.2275 0.4408 4.7638
C -0.4038 -0.5578 -0.9840
C -0.3637 -1.4461 -2.0250
C -1.3499 -1.4451 -3.0472
C -2.3935 -0.5618 -3.0390
C -2.4919 0.3533 -1.9664
N -3.5208 1.2278 -1.8999
C -3.5347 1.9980 -0.8375
N -2.6402 1.9930 0.1832
N -1.6289 1.1731 0.1166
C -1.5113 0.3439 -0.9462
H 3.7045 0.7734 1.0167
H 2.4066 1.7469 0.3397
H 4.0113 1.8117 -0.3780
H 3.8542 -0.5320 -1.0899
H 3.1092 1.2069 -2.6439
H 2.1365 -0.2468 -2.8779
H 1.4707 1.1355 -2.0094
H 2.4803 -1.3170 0.7565
H 1.9498 -1.9340 -0.7794
H 0.6768 0.5234 0.4790
H -1.0662 -2.0383 4.1537
H -2.1898 1.6982 3.9704
H -1.9494 1.8280 2.2792
H 0.4329 -2.1723 -2.0843
H -1.2630 -2.1643 -3.8495
H -3.1494 -0.5436 -3.8098
H -4.3377 2.7137 -0.7345

### CC(C)C[C@H]1C[C@H](CS[C@H]2[C@H]3CCN[C@H](C(F)(F)F)C[C@H]32)ON1, C16H27F3N2OS

Rotational constants (GHz): 0.739, 0.080, 0.078

50
CC(C)C[C@H]1C[C@H](CS[C@H]2[C@H]3CCN[C@H](C(F)(F)F)C[C@H]32)ON1
C 0.3605 1.1662 5.8236
C 0.6774 2.4423 5.0521
C 0.1175 3.6538 5.7866
C 0.1587 2.4183 3.6150
C 0.7371 1.2949 2.7582
C -0.1414 0.0385 2.6995
C -1.0531 0.3264 1.5022
C -1.1495 -0.8149 0.4994
S 0.4215 -1.2377 -0.3021
C 0.3866 -0.0987 -1.6666
C 1.0882 -0.4603 -2.9531
C 1.7549 -1.7968 -3.1804
C 1.4388 -2.3665 -4.5578
N 0.1513 -3.0678 -4.5894
C -1.0954 -2.3405 -4.4398
C -1.4277 -1.4321 -5.6191
F -2.6379 -0.8732 -5.4729
F -0.5541 -0.4358 -5.8068
F -1.4564 -2.1377 -6.7613
C -1.2335 -1.6292 -3.0917
C -0.4103 -0.3764 -2.9276
O -0.5248 1.5131 0.8802
N 0.8189 1.7088 1.3544
H -0.7194 1.0087 5.8756
H 0.7352 1.2338 6.8450
H 0.8080 0.2851 5.3646
H 1.7668 2.5466 5.0037
H -0.9700 3.5878 5.8552
H 0.3640 4.5790 5.2664
H 0.5127 3.7168 6.8006
H -0.9343 2.3542 3.6244
H 0.4126 3.3634 3.1327
H 1.7550 1.0657 3.0819
H 0.4710 -0.8427 2.5051
H -0.7120 -0.1269 3.6098
H -2.0642 0.5853 1.8264
H -1.8613 -0.5726 -0.2894
H -1.4981 -1.7166 1.0063
H 0.4347 0.9377 -1.3654
H 1.5920 0.3688 -3.4335
H 2.8348 -1.6687 -3.0875
H 1.4529 -2.5258 -2.4288
H 1.5215 -1.5734 -5.3093
H 2.1825 -3.1239 -4.8047
H 0.1004 -3.6350 -5.4237
H -1.8850 -3.0952 -4.4783
H -0.9593 -2.3606 -2.3313
H -2.2861 -1.3852 -2.9415
=====

[Reply]
## Geometry (calculated, isolated molecules, Å, at the energy minimum)